Technology Insights

'''
Mixtures of solids and their lowest-energy products at 0 K (computed, from a machine-learned potential)

BaCl2 + SbCl3: no products of lower energy found

LuCl3 + Pr -> Lu + PrCl3
Formation energies (kcal/mol): LuCl3 -228; Pr 0; Lu 0; PrCl3 -249.
ΔE = 1×(0) + 1×(-249) − 1×(-228) − 1×(0) = -21 ± 2 kcal/mol

3 PdO + 2 Ac -> 3 Pd + Ac2O3
Formation energies (kcal/mol): PdO -27; Ac 0; Pd 0; Ac2O3 -422.
ΔE = 3×(0) + 1×(-422) − 3×(-27) − 2×(0) = -341 ± 4 kcal/mol

PbS2 + 4 Rb -> Pb + 2 Rb2S
Formation energies (kcal/mol): PbS2 -21.2; Rb 0.0; Pb 0.0; Rb2S -83.8.
ΔE = 1×(0.0) + 2×(-83.8) − 1×(-21.2) − 4×(0.0) ≈ -146 ± 6 kcal/mol

InF3 + 3 K -> In + 3 KF
Formation energies (kcal/mol): InF3 -254; K 0; In 0; KF -136.
ΔE = 1×(0) + 3×(-136) − 1×(-254) − 3×(0) = -154 ± 3 kcal/mol

IrBr3 + AlBr3: no products of lower energy found

TiSe2 + 2 Na2Se -> Na4TiSe4
Formation energies (kcal/mol): TiSe2 -85.0; Na2Se -87.7; Na4TiSe4 -270.1.
ΔE = 1×(-270.1) − 1×(-85.0) − 2×(-87.7) ≈ -10 ± 6 kcal/mol

Cs2S + Pb: no products of lower energy found

VF5 + CdF2: no products of lower energy found

SrTe + In: no products of lower energy found

BaBr2 + Ce: no products of lower energy found

Gd2Te3 + PuTe2: no products of lower energy found

CeI3 + Ir: no products of lower energy found

Re2O7 + SiO2: no products of lower energy found

GeTe + Eu → Ge + EuTe
Formation energies (eV): GeTe -0.13; Eu 0.00; Ge 0.00; EuTe -4.00.
ΔE = 1×(0.00) + 1×(-4.00) − 1×(-0.13) − 1×(0.00) = -3.87 ± 0.12 eV

AgCl + SiCl4: no products of lower energy found

Al2S3 + Sn: no products of lower energy found
TcI4 + LuI3: no products of lower energy found
As2O3 + Sb2O3 = 2 SbAsO3   -11 ± 16 kJ/mol
GaI3 + SnI4: no products of lower energy found
BiBr3 + WBr4: no products of lower energy found
BN + Mn: no products of lower energy found
BiBr3 + CdBr2: no products of lower energy found
MnF2 + CoF2: no products of lower energy found
CrI3 + CeI3: no products of lower energy found
32 NbI5 + 40 Zr = 17 Nb + 5 Nb3I8 + 40 ZrI3   -11486 ± 80 kJ/mol

BaO + EuO: no products of lower energy found

Er2O3 + Yb2O3: no products of lower energy found

5 TbI3 + 6 Pr = 5 Tb + 3 Pr2I5
Formation energies (eV): TbI3 -6.008; Pr 0.000; Tb 0.000; Pr2I5 -11.202.
ΔE = 5×(0.000) + 3×(-11.202) − 5×(-6.008) − 6×(0.000) ≈ -3.57 ± 0.5 eV

TcF4 + HoF3: no products of lower energy found

SrS + In: no products of lower energy found

TlF3 + Y = Tl + YF3
Formation energies (eV): TlF3 -7.61; Y 0.00; Tl 0.00; YF3 -17.97.
ΔE = 1×(0.00) + 1×(-17.97) − 1×(-7.61) − 1×(0.00) = -10.36 ± 0.1 eV

AgBr + BBr3: no products of lower energy found

Al2S3 + Hg: no products of lower energy found

Rb2S + Mn: no products of lower energy found

3 GeBr4 + 4 Ti = 3 Ge + 4 TiBr3
Formation energies (eV): GeBr4 -3.58; Ti 0.00; Ge 0.00; TiBr3 -5.60.
ΔE = 3×(0.00) + 4×(-5.60) − 3×(-3.58) − 4×(0.00) = -11.66 ± 0.4 eV

* * *

# Crystal structure (computed, machine-learned potential, ±1.2 kcal/mol per atom)

### Ca3Mo3N5
Space group P-1 (No. 2), 22 atoms in the conventional cell
Cell: a = 5.741 Å, b = 7.328 Å, c = 8.030 Å, α = 105.06 °, β = 101.89 °, γ = 102.39 °
Ca ×2 at 0.8069 0.4460 0.5934; neighbours 6 N at 2.42–2.93 Å
Ca ×2 at 0.6692 0.8311 0.8718; neighbours 5 N at 2.42–2.54 Å
Ca ×2 at 0.6759 0.6479 0.2009; neighbours 5 N at 2.31–2.57 Å
Mo ×2 at 0.8885 0.3143 0.9950; neighbours 4 N at 1.94–2.10 Å, 1 Mo at 2.72 Å
Mo ×2 at 0.7663 0.9985 0.5678; neighbours 5 N at 1.93–2.28 Å, 2 Mo at 2.75–2.84 Å
'''
-- end --

Do you think technology is an optional way to engage students in the learning process? Maybe, instead, you think of technology as an essential tool for modern-day success in the workplace. For children with learning differences, technology can be a game-changer. Technology offers tools that can augment memory, assist with organization/executive functioning, and provide bridges to concepts and skills that seem perpetually out of reach for some children. From facilitating writing, to offering opportunities for reinforcement of basic math and reading skills, technology is an important resource - especially when children are taught by a qualified educator (like an educational therapist) how to select and take advantage of appropriate online tools and apps.
Here's a quick list of useful education apps and online resources to get you started:
Apps to facilitate the WRITING PROCESS:

Dragon Dictation is the most well-known speech to text app for a reason. It is easy to use and free to download! In order to insure success, this app should be introduced carefully with special attention paid to punctuation and enunciation. Once students understand how to speak clearly, and how to include punctuation, this app can liberate students to efficiently compose complex pieces of writing. Gone are the frustrations that fine motor difficulties, spelling confusion, and memory deficits can cause for students. This app can think as fast as you can!

Storyboard That is an online tool (also available as an app) that allows students to plan and or fully express ideas in cartoon format. This tool could be used in countless ways! Customizable, cartoon figures allow writers to present stories, informational reports, or to show what they have learned from a unit of study. The site is easy to use and free. The cartoon format is highly motivating for many students. Also, because some information is presented through the pictures, students can say more with fewer words. This is a great alternative to slide shows or traditional essays. Let your creativity flow!

ChatterPix seems almost too simple - at first. This app allows users to animate photos (of anything) by drawing a mouth and recording words. In other words, it turns any photo into a puppet willing to share your ideas! In short, it is a hilarious way to save and share ideas. Need to write a report about Abraham Lincoln? Save a photo of him and let him do the talking. This app is especially effective in helping students organize and consolidate ideas. Once an idea is recorded, it can be played again and again allowing students to transfer ideas to paper or to a typed report. It can be even more effective to use ChatterPix in conjunction with graphic organizers and outlines. Coupling these tools allows students to record ideas that meet expectations set by classroom teachers.

Dance Mat Typing offers kids a fun way to learn how to touch type. Animated figures guide children slowly through the process of learning how to position their hands and memorize the location of each letter. This program is offered by the BBC and has been vetted by a number of local independent schools. Programs like Microsoft Word and Google Docs have great assistive features for children with learning differences. Learning how to type gives them more complete access to built in features like spell check, thesaurus, grammar check, and document sharing for collaborative work. So, what are you waiting for? Get in there and start typing!

Read Write Think is an online collection of literacy tools and resources for parents, educators, and students. Here you will find engaging ways to plan papers, practice reading skills, present ideas, and more! Feed your child's budding interest in writing by creating book covers together. Listen to the experts talk about the learning process with pod casts. This is an almost endless treasure trove of helpful technology curated by education experts. These tools are especially effective when introduced by a skilled educator. Here are a few favorites from the site:
*Click on the links below to try them out!
Construct-A-Word - This online game allows readers and writers to hone their skills by creating word families.
Time Line - Is your child working on a personal history? Is she studying for an Ancient Egypt exam? This tool will help her put her thoughts in chronological order in a fun, visual way.
Persuasion Map - Need to form a persuasive argument? This map will guide the way. From creating a strong thesis statement, to providing adequate support for each sub-point, this online tool provide a visual structure to support organization and complete thoughts.
Trading Card Creator - Looking for a fun alternative to book reports? This tool allows children to create trading cards that describe their favorite literary figures and story characters. Children are guided through the process of carefully considering and noting a character's thoughts, actions, feelings, and traits.